An Easy Formula To Find Out How Many Meals Is Best For Your Weight Loss

An Easy Formula To Find Out How Many Meals Is Best For Your Weight Loss

You decided to start your healthy eating as soon as today. You are so ready to work toward your goal and get back in shape.

You understand you need to cut some calories. A calorie deficit will make your body find the energy it needs from the unwanted fat your body is been saving for energy.

Can’t wait to see your results showing in just few weeks.

But the problem is that you are struggling on how much you should eat. You think that if you eat less meals you should lose the weight fast.

But the truth is that you end up starving all day and craving all the bad food.

I used to have that problem when I was younger. I will skip breakfast but at lunch time I will eat everything that will cross my mind because … I was hungry!!!

In addition, there was no consistency, timing or planning at all.

The problem was that I did not follow a sustainable plan that could become a lifestyle!

How many meals should you eat daily?

What can you do then?

There is a solution to this problem and it is called planning your meals.

Did you know that you can eat has many meals has you want during the day?

Three meals, four meals, five, or six!

It will actually depend on how your daily activities are organized and the time you get up and what time you go to bed.

So, with this said… do you think that a person eating 3 meals can have the same size plate than a person eating six meals?

Absolutely no; for a weight loss or gain goal, the number of calories you need to consume on a day has to stay consistent no matter how many meals you eat.

Basically, if you have 3 meals a day, then your size plates will be bigger. But, if you eat 6 meals a day, then your portions will be smaller. But, the total calories per day will be the same.

Does it matter the number of meals then?

No really, the important lesson here is to do what works for you. Maybe 6 meals are too much for your full day, so you can adjust to 5 or 4 meals a day.

However, I will definitively recommend to eat every 3 hours so it helps to keep your metabolism high, which in turn helps keep your energy levels high all day long.

Let’s find out how many meals you should have:

How long is your day

Your first step will be to look at your schedule and consider the time you wake up till the time you go to sleep.

Decide how many hours apart you would like to eat. Then, if you were to eat every 3 or 4 hours calculate how many meals you can fit into your daily schedule.

times available for you to have your meals

Look at your daily activities in order to be able to know when you will have your food breaks.

It is actually very helpful for your body to eat at the same hours every day. Therefore, make a schedule for your breakfast, lunch, dinner and snacks.

set your total calories per day

It is very important to know how many calories you should consume by the end of the day, that way you can distribute among the quantity of meals you are having.

Normally for a person a calorie deficit of 500 calories per day is enough for weight loss and it won’t affect your level of energy.

Calculate yor calories per meal

Now that you know the hours of your day, the number of meals you could fit in it, and the calorie goal for the day, you just need to do some math to decide how many calories per meal you could have.

Let’s say your calorie goal is 1600 and you are having 5 meals, it could look like this


7:00 am

400 calories


10:00 am

200 calories


1:00 pm

400 calories

The page is interrupted here by a data listing:
/*
A relaxed molecule: calculated positions (nm); atoms in no particular order

{"atoms": ["C", "H", "N", "C", "C", "C", "C", "H", "H", "N", "O", "C", "O", "O", "H", "H", "C", "H", "O", "C", "C", "H", "C", "H", "H", "H"],
 "positions": [[-0.0088, -0.0375, 0.0769], [-0.3181, 0.1536, -0.0671], [0.3421, -0.1023, 0.3029], [0.1004, -0.1022, 0.0192], [-0.1669, 0.0907, -0.3471], [-0.1322, -0.011, -0.004], [0.2162, -0.1236, 0.0927], [0.302, -0.1733, 0.0505], [0.095, -0.135, -0.0837], [0.0129, -0.0991, -0.3186], [-0.2649, 0.0856, -0.2463], [-0.0015, 0.0057, 0.2092], [0.4357, -0.158, 0.2476], [-0.1156, 0.1157, -0.0684], [-0.0862, 0.0561, 0.2539], [-0.2205, -0.0069, 0.0606], [0.2201, -0.0796, 0.2241], [-0.2104, 0.2641, -0.1596], [0.3424, -0.064, 0.419], [-0.0647, -0.0143, -0.3307], [-0.2305, 0.1606, -0.1319], [0.121, 0.017, 0.387], [0.1132, -0.0152, 0.2844], [-0.117, 0.1878, -0.3497], [-0.1469, -0.0891, -0.0786], [-0.2171, 0.0744, -0.4422]]}

Bonds of each atom but hydrogen, with their lengths:
C1: C4 0.1394, C6 0.1499, C12 0.1394
N3: O13 0.1222, C17 0.1470, O19 0.1223
C4: C1 0.1394, C7 0.1388, H9 0.1081
C5: O11 0.1407, C20 0.1474, H24 0.1092, H26 0.1088
C6: C1 0.1499, O14 0.1431, H16 0.1095, H25 0.1090
C7: C4 0.1388, H8 0.1078, C17 0.1386
N10: C20 0.1156
O11: C5 0.1407, C21 0.1411
C12: C1 0.1394, H15 0.1082, C23 0.1387
O13: N3 0.1222
O14: C6 0.1431, C21 0.1387
C17: N3 0.1470, C7 0.1386, C23 0.1386
O19: N3 0.1223
C20: C5 0.1474, N10 0.1156
C21: H2 0.1092, O11 0.1411, O14 0.1387, H18 0.1090
C23: C12 0.1387, C17 0.1386, H22 0.1078

Double bond: N3=O13
Triple bond: N10#C20
Aromatic bonds: C1:C4, C1:C12, C4:C7, C7:C17, C12:C23, C17:C23

SMILES: N#CCOCOCc1ccc([N+](=O)[O-])cc1

Atoms in the order of the SMILES: N10, C20, C5, O11, C21, O14, C6, C1, C4, C7, C17, N3, O13, O19, C23, C12
*/


4:00 pm

200 calories


7:00 pm

400 calories

Having a plan of how many meals and how many calories each meal should have will help you reach your weight loss goal faster, since you will actually ensure you are in a deficit every day.

Now if you want to go a step further and look also at the macro counting take a look at this article.

Did You Get Some Value?

I hope you did, all my tips are from my experience and what has actually worked for me.

If I was able to find a healthy balance in my life I am sure you can too!

Feel free to share my content if you found it valuable. and if you ever have any questions, I will be glad to help CONTACT ME

Clase Gratis

  • Descubre cómo lograr una dieta que se adapte a tu estilo de vida para así perder peso de una manera sostenible.


Hola! Mi nombre es Siuyi! A pesar de siempre amar hacer ejercicios siempre he batallado para estar en forma dieta tras dieta. Hasta que finalmente descubrí el sistema para seguir disfruntando la comida, con ejercicios efectivos y tener mi peso ideal sin sentir restricciones, tan solo aprendiendo como controlar cantidad y calidad de mi alimentacion. Ahora ayudo mujeres a tener una vida saludable y a tomar el control de su cuerpo